To do:
Count the lines further on that hold "energy".

Input:
Pd2CuAl polymorphs (computed, from a machine-learned potential, ±7 meV/atom)

1) Fm-3m, 53.6 Å³ per formula unit, relative energy 0 meV/atom
   Al: 8 Pd at 2.59 Å, 6 Cu at 2.99 Å
   Cu: 8 Pd at 2.59 Å, 6 Al at 2.99 Å
   Pd: 4 Al at 2.59 Å, 4 Cu at 2.59 Å, 6 Pd at 2.99 Å
2) P4/mmm, 53.6 Å³ per formula unit, relative energy 17 meV/atom
   Al: 8 Pd at 2.58 Å, 2 Cu at 2.88 Å
   Cu: 8 Pd at 2.61 Å, 2 Al at 2.88 Å, 4 Cu at 3.05 Å
   Pd: 4 Al at 2.58 Å, 4 Cu at 2.61 Å, 6 Pd at 2.83–3.05 Å

-----

## Relaxed crystal structure (computed, ±0.03 eV per atom)

Na5Sn2Si3Ge2P3O24
Space group P1 (No. 1), 117 atoms in the conventional cell
Cell: a = 8.598 Å, b = 8.606 Å, c = 21.921 Å, α = 89.76 °, β = 89.74 °, γ = 60.08 °
Na: neighbours 5 to 8 O at 2.23–3.04 Å
Si: neighbours 4 O at 1.59–1.65 Å
Sn: neighbours 6 O at 1.94–2.12 Å
Ge: neighbours 6 O at 1.77–2.10 Å
P: neighbours 4 O at 1.51–1.55 Å
O: neighbours 0 to 1 P at 1.51–1.55 Å, 0 to 1 Sn at 1.94–2.12 Å, 0 to 3 Na at 2.23–3.04 Å, 0 to 1 Si at 1.59–1.65 Å, 0 to 1 Ge at 1.77–2.10 Å
Volume 468.6 Å³ per formula unit, formation energy -95.96 eV per formula unit

## Relaxed crystal structures (±1.2 kcal/mol per atom)

HfNbRu2
Space group Fm-3m (No. 225), 16 atoms in the conventional cell
Cell: a = 6.361 Å
Hf ×4 at 0.5000 0.0000 0.0000; neighbours 8 Ru at 2.75 Å, 6 Nb at 3.18 Å
Nb ×4 at 0.5000 0.5000 0.0000; neighbours 8 Ru at 2.75 Å, 6 Hf at 3.18 Å
Ru ×8 at 0.7500 0.2500 0.7500; neighbours 4 Nb at 2.75 Å, 4 Hf at 2.75 Å, 6 Ru at 3.18 Å
Volume 64.3 Å³ per formula unit, formation energy -47 kcal/mol

---

CaAuGe
Space group Pnma (No. 62), 36 atoms in the conventional cell
Cell: a = 21.429 Å, b = 4.478 Å, c = 7.695 Å
Ca ×4 at 0.5005 0.2500 0.7144; neighbours 6 Au at 3.05–3.20 Å, 6 Ge at 3.07–3.29 Å, 4 Ca at 3.60–3.99 Å
Ca ×4 at 0.6664 0.2500 0.7922; neighbours 6 Ge at 3.05–3.17 Å, 6 Au at 3.17–3.30 Å, 4 Ca at 3.60–3.91 Å
Ca ×4 at 0.8328 0.2500 0.7083; neighbours 6 Au at 3.05–3.16 Å, 6 Ge at 3.18–3.30 Å, 4 Ca at 3.63–3.91 Å
Ge ×4 at 0.6035 0.7500 0.5867; neighbours 3 Au at 2.60–2.65 Å, 1 Ge at 2.69 Å, 6 Ca at 3.05–3.29 Å
Ge ×4 at 0.2710 0.2500 0.4161; neighbours 3 Au at 2.60–2.63 Å, 1 Ge at 2.69 Å, 6 Ca at 3.06–3.30 Å
Ge ×4 at 0.0680 0.2500 0.4103; neighbours 4 Au at 2.58–2.91 Å, 6 Ca at 3.07–3.23 Å
Au ×4 at 0.4321 0.2500 0.0838; neighbours 4 Ge at 2.61–2.91 Å, 6 Ca at 3.08–3.22 Å
Au ×4 at 0.2380 0.2500 0.0867; neighbours 3 Ge at 2.60–2.63 Å, 6 Ca at 3.05–3.30 Å, 1 Au at 3.08 Å
Au ×4 at 0.0943 0.2500 0.0836; neighbours 3 Ge at 2.58–2.60 Å, 6 Ca at 3.05–3.28 Å, 1 Au at 3.08 Å
Volume 61.5 Å³ per formula unit, formation energy -48 kcal/mol

---

Mg3Pb
Space group P6_3/mmc (No. 194), 8 atoms in the conventional cell
Cell: a = 6.346 Å, c = 5.276 Å
Mg ×6 at 0.3282 0.1641 0.7500; neighbours 8 Mg at 3.12–3.22 Å, 4 Pb at 3.17–3.23 Å
Pb ×2 at 0.3333 0.6667 0.7500; neighbours 12 Mg at 3.17–3.23 Å
Volume 92.0 Å³ per formula unit, formation energy -7 kcal/mol

-----

# Crystal structures of MgSmSe3 (calculated, machine-learned potential, ±7 meV/atom)

a) P-1, 122.6 Å³ per formula unit, energy above the lowest 0 meV/atom
   Sm: 7 Se at 2.90–3.25 Å
   Mg: 6 Se at 2.68–2.73 Å
   Se: 2 Mg at 2.69 Å, 2 Sm at 2.95 Å
   Se: 2 Mg at 2.68 Å, 2 Sm at 2.94–2.98 Å
   Se: 2 Mg at 2.70–2.73 Å, 3 Sm at 2.90–3.25 Å

b) R-3, 131.3 Å³ per formula unit, energy above the lowest 78 meV/atom
   Sm: 6 Se at 2.84–2.90 Å
   Mg: 6 Se at 2.64–2.79 Å
   Se: 2 Mg at 2.64–2.79 Å, 2 Sm at 2.84–2.90 Å

Result:
8